**Exercise**
Keep only the lines further on with "Volume".

**Given**
~~~
Relaxed crystal structures (computed, machine-learned potential, ±0.03 eV per atom)

MoS2
Space group F-43m (No. 216), 48 atoms in the conventional cell
Cell: a = 9.497 Å
Mo ×16 at 0.1420 0.8580 0.8580
S ×16 at 0.6138 0.6138 0.3862
S ×16 at 0.6198 0.3802 0.1198
Volume 53.5 Å³ per formula unit, formation energy -2.05 eV per formula unit
Same arrangement of atoms: CrSe2, PrI2, CrS2

MoS2
Space group P-3m1 (No. 164), 6 atoms in the conventional cell
Cell: a = 3.145 Å, c = 19.772 Å
Mo ×2 at 0.6667 0.3333 0.1551
S ×2 at 0.3333 0.6667 0.2341
S ×2 at 0.6667 0.3333 0.9240
Volume 84.7 Å³ per formula unit, formation energy -2.77 eV per formula unit
Same arrangement of atoms: MoSe2, WSe2

MoS2
Space group P-6m2 (No. 187), 3 atoms in the conventional cell
Cell: a = 3.144 Å, c = 13.758 Å
Mo ×1 at 0.0000 0.0000 0.0000
S ×2 at 0.3333 0.6667 0.1137
Volume 117.8 Å³ per formula unit, formation energy -2.66 eV per formula unit

MoS2
Space group P-3m1 (No. 164), 3 atoms in the conventional cell
Cell: a = 3.169 Å, c = 6.013 Å
Mo ×1 at 0.0000 0.0000 0.5000
S ×2 at 0.3333 0.6667 0.2373
Volume 52.3 Å³ per formula unit, formation energy -1.99 eV per formula unit
Same arrangement of atoms: TaSe2

Mo6SbS8
Space group R-3 (No. 148), 45 atoms in the conventional cell
Cell: a = 9.108 Å, c = 11.201 Å
Sb ×3 at 0.6667 0.3333 0.3333
Mo ×18 at 0.3151 0.4889 0.2666
S ×6 at 0.3333 0.6667 0.4294
S ×18 at 0.3782 0.9991 0.2513
Volume 268.3 Å³ per formula unit, formation energy -10.10 eV per formula unit
Same arrangement of atoms: CdMo6S8, LiMo6S8

Mo6SbS12
Space group P1 (No. 1), 19 atoms in the conventional cell
Cell: a = 6.927 Å, b = 7.371 Å, c = 9.272 Å, α = 88.11 °, β = 71.17 °, γ = 63.71 °
Sb ×1 at 0.0786 0.7280 0.9942
Mo ×1 at 0.1384 0.8768 0.7413
Mo ×1 at 0.7968 0.1524 0.0619
Mo ×1 at 0.1208 0.2474 0.7652
Mo ×1 at 0.0185 0.8597 0.2709
Mo ×1 at 0.2408 0.0275 0.9995
Mo ×1 at 0.7525 0.2073 0.7489
S ×1 at 0.4180 0.8141 0.1812
S ×1 at 0.4969 0.1962 0.9797
S ×1 at 0.3615 0.4174 0.6812
S ×1 at 0.6311 0.3708 0.2991
S ×1 at 0.9689 0.3743 0.0162
S ×1 at 0.8138 0.6658 0.3717
S ×1 at 0.4520 0.9290 0.7213
S ×1 at 0.6176 0.1003 0.3207
S ×1 at 0.8160 0.4794 0.6911
S ×1 at 0.1554 0.5221 0.3257
S ×1 at 0.1618 0.1039 0.2703
S ×1 at 0.9606 0.9275 0.5600
Volume 398.3 Å³ per formula unit, formation energy -4.72 eV per formula unit

MoSeS
Space group P3m1 (No. 156), 12 atoms in the conventional cell
Cell: a = 3.208 Å, c = 33.925 Å
Mo ×1 at 0.0000 0.0000 0.1007
Mo ×1 at 0.0000 0.0000 0.4650
Mo ×1 at 0.3333 0.6667 0.2801
Mo ×1 at 0.3333 0.6667 0.6571
Se ×1 at 0.0000 0.0000 0.7068
Se ×1 at 0.3333 0.6667 0.4153
Se ×1 at 0.3333 0.6667 0.5148
Se ×1 at 0.0000 0.0000 0.6072
S ×1 at 0.0000 0.0000 0.3257
S ×1 at 0.3333 0.6667 0.0552
S ×1 at 0.3333 0.6667 0.1462
S ×1 at 0.0000 0.0000 0.2346
Volume 75.6 Å³ per formula unit, formation energy -2.49 eV per formula unit
Same arrangement of atoms: WSeS

MoSeS
Space group P-6m2 (No. 187), 6 atoms in the conventional cell
Cell: a = 3.210 Å, c = 12.584 Å
Mo ×1 at 0.0000 0.0000 0.5000
Mo ×1 at 0.6667 0.3333 0.0000
Se ×2 at 0.0000 0.0000 0.1342
S ×2 at 0.6667 0.3333 0.6227
Volume 56.1 Å³ per formula unit, formation energy -2.55 eV per formula unit


Relaxed crystal structures (computed, from a machine-learned potential, ±5 kJ/mol per atom)

Na2Gd2B2O7
Space group P2_1/c (No. 14), 52 atoms in the conventional cell
Cell: a = 10.610 Å, b = 6.282 Å, c = 10.254 Å, β = 117.71 °
Na ×4 at 0.9766 0.5583 0.7401
Na ×4 at 0.8900 0.2266 0.9515
Gd ×4 at 0.5174 0.0390 0.8191
~~~

**Solution**
Volume 53.5 Å³ per formula unit, formation energy -2.05 eV per formula unit
Volume 84.7 Å³ per formula unit, formation energy -2.77 eV per formula unit
Volume 117.8 Å³ per formula unit, formation energy -2.66 eV per formula unit
Volume 52.3 Å³ per formula unit, formation energy -1.99 eV per formula unit
Volume 268.3 Å³ per formula unit, formation energy -10.10 eV per formula unit
Volume 398.3 Å³ per formula unit, formation energy -4.72 eV per formula unit
Volume 75.6 Å³ per formula unit, formation energy -2.49 eV per formula unit
Volume 56.1 Å³ per formula unit, formation energy -2.55 eV per formula unit